____________
Computed bond lengths and angles (isolated molecules, atoms numbered as in the SMILES, hydrogens last)

CC(C)(C)[C@@H]1C[C@H](CO)C(=O)O1:

bond: length (Å)
- C1-C2: 1.528
- C2-C3: 1.527
- C2-C4: 1.527
- C2-C5: 1.527
- C5-C6: 1.527
- C6-C7: 1.522
- C7-C8: 1.521
- C8-O9: 1.408
- C7-C10: 1.515
- C10=O11: 1.203
- C10-O12: 1.345
- O12-C5: 1.450

angle: value (degrees)
- C1-C2-C3: 109.5
- C1-C2-C4: 109.3
- C1-C2-C5: 108.4
- C3-C2-C4: 110.1
- C3-C2-C5: 107.8
- C4-C2-C5: 111.7
- C2-C5-C6: 117.9
- C2-C5-O12: 109.3
- C6-C5-O12: 104.5
- C5-C6-C7: 102.3
- C6-C7-C8: 116.5
- C6-C7-C10: 102.1
- C8-C7-C10: 111.2
- C7-C8-O9: 111.9

CC(C)(C)[C@@H]1C[C@@H](Cc2ccccc2)OC1=O:

bond: length (Å)
- C1-C2: 1.529
- C2-C3: 1.529
- C2-C4: 1.528
- C2-C5: 1.542
- C5-C6: 1.528
- C6-C7: 1.530
- C7-C8: 1.529
- C8-C9: 1.503
- C9:C10: 1.396
- C10:C11: 1.390
- C11:C12: 1.391
- C12:C13: 1.391
- C13:C14: 1.391
- C7-O15: 1.439
- O15-C16: 1.357
- C16=O17: 1.198
- C16-C5: 1.522
- C14:C9: 1.395

angle: value (degrees)
- C1-C2-C3: 108.5
- C1-C2-C4: 109.4
- C1-C2-C5: 109.5
- C3-C2-C4: 109.7
- C3-C2-C5: 108.3
- C4-C2-C5: 111.4
- C2-C5-C6: 116.5
- C2-C5-C16: 114.8
- C6-C5-C16: 102.8
- C5-C6-C7: 104.1
- C6-C7-C8: 115.3
- C6-C7-O15: 105.2
- C8-C7-O15: 109.5
- C7-C8-C9: 113.4

CC(C)(C)[C@@H]1C[C@@H](N)OC1=O:

bond: length (Å)
- C1-C2: 1.529
- C2-C3: 1.529
- C2-C4: 1.528
- C2-C5: 1.550
- C5-C6: 1.528
- C6-C7: 1.524
- C7-N8: 1.418
- C7-O9: 1.459
- O9-C10: 1.353
- C10=O11: 1.198
- C10-C5: 1.523

angle: value (degrees)
- C1-C2-C3: 108.2
- C1-C2-C4: 109.5
- C1-C2-C5: 108.5
- C3-C2-C4: 109.2
- C3-C2-C5: 110.0
- C4-C2-C5: 111.4
- C2-C5-C6: 115.8
- C2-C5-C10: 112.6
- C6-C5-C10: 102.3
- C5-C6-C7: 105.0
- C6-C7-N8: 112.8
- C6-C7-O9: 104.6
- N8-C7-O9: 112.4
- C7-O9-C10: 111.5

CC(C)(C)[C@@H]1C[C@H](N)OC1=O:

bond: length (Å)
- C1-C2: 1.529
- C2-C3: 1.529
- C2-C4: 1.528
- C2-C5: 1.539
- C5-C6: 1.524
- C6-C7: 1.517
- C7-N8: 1.416
- C7-O9: 1.462
- O9-C10: 1.354
- C10=O11: 1.198
- C10-C5: 1.525

angle: value (degrees)
- C1-C2-C3: 108.7
- C1-C2-C4: 109.4
- C1-C2-C5: 108.3
- C3-C2-C4: 109.4
- C3-C2-C5: 109.6
- C4-C2-C5: 111.3
- C2-C5-C6: 117.2
- C2-C5-C10: 115.5
- C6-C5-C10: 101.9
- C5-C6-C7: 103.3
- C6-C7-N8: 113.5
- C6-C7-O9: 104.0
- N8-C7-O9: 112.3
- C7-O9-C10: 110.9

CC(C)(C)[C@@H]1C[C@@H](O)OC1=O:

bond: length (Å)
- C1-C2: 1.529
- C2-C3: 1.529
- C2-C4: 1.528
- C2-C5: 1.540
- C5-C6: 1.527
- C6-C7: 1.515
- C7-O8: 1.396
- C7-O9: 1.427
- O9-C10: 1.367
- C10=O11: 1.195
- C10-C5: 1.523

angle: value (degrees)
- C1-C2-C3: 108.7
- C1-C2-C4: 109.5
- C1-C2-C5: 108.3
- C3-C2-C4: 109.4
- C3-C2-C5: 109.6
- C4-C2-C5: 111.4
- C2-C5-C6: 116.9
- C2-C5-C10: 114.9
- C6-C5-C10: 102.2
- C5-C6-C7: 102.3
- C6-C7-O8: 108.3
- C6-C7-O9: 105.3
- O8-C7-O9: 110.4
- C7-O9-C10: 110.1

CC(C)(C)[C@@H]1C[C@@H](S(C)(=O)=O)OC1=O:

bond: length (Å)
- C1-C2: 1.529
- C2-C3: 1.528
- C2-C4: 1.529
- C2-C5: 1.542
- C5-C6: 1.529
- C6-C7: 1.526
- C7-S8: 1.805
- S8-C9: 1.762
- S8=O10: 1.434
- S8=O11: 1.435
- C7-O12: 1.413
- O12-C13: 1.381
- C13=O14: 1.191
- C13-C5: 1.519

angle: value (degrees)
- C1-C2-C3: 109.6
- C1-C2-C4: 108.6
- C1-C2-C5: 108.1
- C3-C2-C4: 109.4
- C3-C2-C5: 111.5
- C4-C2-C5: 109.5
- C2-C5-C6: 116.1
- C2-C5-C13: 114.7
- C6-C5-C13: 103.2
- C5-C6-C7: 103.1
- C6-C7-S8: 109.7
- C6-C7-O12: 107.1
- S8-C7-O12: 109.4
- C7-S8-C9: 103.5


Conformers, calculated (isolated molecules, atoms numbered as in the SMILES, hydrogens last, ±0.1 kcal/mol)

O=C(Cl)C(=O)CCO

conformer	shape	ΔE (kcal/mol)
____________

One line before this contains "C7-N8: 1.418". Quote it in full.

- C7-N8: 1.418


Sunday, July 8, 2012

Developing Will Power

In a previous post I defined success as mastering your own will, and I further state that, " I'm willing to operate under the assumption that we do have the capability for [free will].  That capability however needs to be exercised just like any other mental capacity in order to be effective."  But what does it mean to develop the will?  Kelly McGonigal, Ph.D., a psychologist and lecturer at Stanford University, explores this question in her research, and offers some suggestions in a talk at Google.  The video is long, but I suggest you take the time to watch it, even if it means watching it in parts.  I discuss a brief summary here and give my own insights to her talk.  Dr. McGonigal discusses research about willpower and the physiological mechanisms that regulate it.  She suggests that getting enough sleep, meditating, doing physical exercise, and having a healthy plant-based diet improves your ability to master your own will by giving you the physiological tools needed to accomplish your goals.  Further, based on research in the field, she suggests the following tools for developing willpower:
  1. Being too hard on yourself for failure of your goals will lead to further relapses.  Instead, it is better to forgive yourself and realize it is part of the process of change. 
  2. Writing a lettter from your future self to your current self gives you the ability to strengthen your willpower as your future self is no longer a stranger and can be something to strive for.
  3. Instead of focusing on success, it is more important to ask "when will I fail and what will I do about it?".  While it is importatnt to be optimistic, being naively positive will dissapoint you whereas focusing on potential failures and their solutions allows you to overcome obstacles.
  4. Surfing the urge can give you the strength to do something difficult. This is framed in the context of quitting smoking, or eating healthier.  Taking a moment to recognize an urge and letting it pass while breathing allows you to let the urge go.
Its a great talk that brings science into the realm of philosophy.  She has several books which I look forward to reading, and her work has provided a breadth of resources in scientific literature to explore.  While I do not disagree with anything Dr. McGonigal says, I have a few issues with her presentation.

Will power in this talk is often described in terms desires and behaviors used to control those desires.  This makes sense as desires and behaviors are easily measured by science, and this seems to be an arm-chair use of the term will power.  To me however, while desires are related to will power, having control of your will is much more than having the ability to limit your desires.  I do not intend to give a comprehensive definition of will power as thousands of years of philosophy have already pondered this question.  Any schmoe however can learn to control desires and behavior, but the will is much more.  The will is using your conscious mind to shape and control reality to your liking, having a proactive and directed cause-effect relationship with the world rather than a reactionary one.  Note that this isn't necessarily mutually exclusive to Dr. McGonigal's talk, but it does have a different focus.  Instead of acheiving goals and having self control, I view the will as being about grabbing the reins of reality and steering it in a positive rather than negative manner.  Trying to break through to something new, positive and influential (changing lives for the better, mastering an art, tapping into wealth), as opposed to trying to avoid something (stopping smoking, eating healthier).  I breifly discuss this in my post about desire, which is highly influenced by some of Nietzche's writing.  The distinction is important.  Kelly's description of will power is probably the most pragmatic for people to use, but it is not likely to lead to greatness.  To get to greatness, you need to truly let your soul break free and shine, and while Kelly's techniques likely won't hurt, they will not lead to will power in this sense.

So what does lead to developing the will?  I have learned to control my desires and implement discipline in my life, but these things are not demonstrative of my will's power.  They are simply self control.  I have been working on my will for years and have made progress, but still have a long way to go.  I do not have all of the answers, and I have not scoured the scientific research to come up with a list of techniques (current science cannot give this answer, though it can lead down the right path).  What I discuss here is from my personal exploration in developing will power and from my observation of the few others I know who have mastered their will. 

One thing Dr. McGonigal discusses is meditation, and this above the other items  is vital for will power, but in a different way than I think she discusses it.  I do not mean simple mindfulness and breathing exercises.  Those are good techinques, but they are not meditation itself.  I mean deep, mind-cleansing meditation that takes years of study and practice to learn.  Related techniques include developing a strong sense of self awareness and training your attention (I will write a post about attention shortly).  By being aware of the self, you know what you are doing, what state of mind and body you are in, and what you are capable of in relation to your surroundings.  Attention adds to this awareness and allows you to process the necessary information to implement your will.  Further techinques include learning as much as possible, and mastering as many skills as possible so that you have the knowledge and ability to exercise your will.  Finally, two other items I have found are important for will power are to observe and understand nature, and to understand patterns/rhythms.  Nature is everywhere, in every city street and out in the great wilderness.  Understanding how it works unleashes secrets of life that can be utilized.  It connects our busy wired-in brains to our primitive selves and our intution.  Everything abides by a pattern or rhythm and understanding how your rhythms interact with the rest of the world allows you to control that rhthym. 

This is not an extensive list and I do not have all the answers, but they are useful tools.  Developing the will is and always will be a personal journey.  Let no one hold you back on your journey to success.

Friday, July 6, 2012

Advice for your 20 year old self

A while ago, I had the opportunity for a night on the town with a group of people who have had much more experience in life than I have, both in years and in business.  After a few drinks, the conversations turned to the best way to live one's life, and every person I talked to, while generally happy, hadn't figured out the answer for themselves.  So I proceeded to ask each person what advice they would give to their 20 year old self.  Most of them interpreted this as me asking them advice for myself (I was much older than 20 at the time) and made excuses highlighting the differences between themselves and me as to why their answer would not be pertinent.  Insisting that I was talking only about them, and what advice they would give to their 20 year old selves, most people were baffled, or gave vague financial advice.  Nobody knew the answer to this question, and had nothing substantial to offer their 20 year old selves.  To their credit, we were drunk and I threw this question at them out of the blue.  This is an important question to contemplate however as it allows one to look back on the past with 20/20 vision and think about how to improve, and to pinpoint what really matters.  What advice would you give to your 20 year old self? (note this applies even if you are younger than 20).  Leave a comment below so we can read an answer that will benefit us both.

Ethical persuasion

In an interview with BJ Fogg, Ramit Sethi states that persuasion is ok as long as it is done ethically.  He proceeds to define ethical persuasion as persuasion that is done to get a person to do A, when they would have done A anyway if they had all the information and the necessary motivation.  If they had all the information and motivation and would not have done A, then it would be unethical to pursuade them to do so.  I understand the point he is making, but disagree that pursuasion is ethical in this scenario.

I think Mr. Sethi is implying that if somebody would lose weight, or try to get rich if they had the information and motivation, it would be ethical to pursuade them to do so.  But, consider the example where the person being persuaded would do something horrible, like murder, if they had all the information and the motivation to do so.  Since they don't have the information or the motivation, they do not commit the crime, and it would not be ethical to pursuade them to do so.  In fact, it would be very wrong to persuade them.  Further, there are things people may do if they had the information and motivation that would not be very good for themselves.  To give an example, one may go party all the time, getting drunk, having fun, and ignoring responsibilities.  It sounds like a good time, but it actually holds a person back to pursuade them to do so.

My biggest contention with his statement however is that it requires the persuader to make a judgement on what a person would do given a certain set of hypotheticals.  It is impossible for the persuader to know this.  It is possible to make an educated guess, and for friends and family members, it may be more appearant than for others, but to make this judgement on a complete stranger (or for someone you know) is not practical or ethical.  To say a person would do x if they knew y would require an extensive knowledge of that person's psychology, biology, and circumstances.  Even if these things were known, deduced, or induced, there is still a great amount of variability that would come into play with an individual's choice.  It's like saying, "those republicans would choose to be democrats if they had all the information and motivation, so I'm going to pursuade them."  One's personal bias will color the perception of the targeted person. 

What persuasion really is, is the ability to impart your will onto another person, and the discussion of whether persuasion is ethical should revolve around this question.  There may or may not be circumstances under which it is warranted.  Regardless, one should be aware that persuasion exists and is being used constantly to try to shape one's behavior.  Despite the ethical considerations, persuasion is an important art/science to learn if for no other reason than to recognize when it is being used against you.